Friday, July 07, 2006

Unrelated to the text above, simulation data:
+++
**Effects of one substituent, calculated (isolated molecules)**

Length of the B-C bond

substituent: molecule; length of the B-C bond (Å)
- chloromethyl: CC(=O)CBCCl; 1.559
- trimethylsilyl: CC(=O)CB[Si](C)(C)C; 1.573
- ethynyl: C#CBCC(C)=O; 1.569
- propargyl: C#CCBCC(C)=O; 1.562
- difluoromethyl: CC(=O)CBC(F)F; 1.559
- H: BCC(C)=O; 1.561
- 2-thienyl: CC(=O)CBc1cccs1; 1.574

Length of the C-Si bond

substituent: molecule; length of the C-Si bond (Å)
- methoxy: CO[SiH2]CC#N; 1.889
- carboxy: N#CC[SiH2]C(=O)O; 1.879
- 4-fluorophenyl: N#CC[SiH2]c1ccc(F)cc1; 1.896
- isopropyl: CC(C)[SiH2]CC#N; 1.897
- H: N#CC[SiH3]; 1.891
- fluoromethyl: N#CC[SiH2]CF; 1.888
- nitro: N#CC[SiH2][N+](=O)[O-]; 1.870
+++
The text goes on here.

'Guys Night Out'- Part Two

Pasted in at this point: calculated results
'''
# Geometry (calculated, gas phase, Å, at the energy minimum)

45
C13H22N4O5S
H 1.036 -2.607 1.554
H -1.726 1.343 0.032
C 2.547 -2.814 3.068
H -3.241 -1.083 -6.872
C -0.929 0.889 -1.898
H -1.258 -0.937 -0.839
H 2.064 0.543 0.481
C 0.874 -0.527 -0.946
H -0.331 2.021 4.113
C -0.242 1.142 2.270
O 1.659 -3.310 4.055
H 3.110 -3.629 2.604
H 3.249 -2.169 3.589
H 1.066 2.406 -0.569
N 1.275 -0.796 2.504
S -2.535 0.950 -2.654
C -0.528 -0.538 -1.547
H 1.268 2.600 1.842
C 1.853 -2.018 1.980
H -0.420 -0.839 1.378
C 1.004 0.398 0.262
C -2.208 0.195 -4.235
N -1.353 -0.577 -6.040
H 2.003 0.670 3.410
H 1.071 -3.943 3.640
H -1.329 1.085 2.158
O -2.898 2.305 -2.923
H -0.153 0.397 4.171
H -0.367 3.209 1.538
O -3.440 0.083 -1.966
H 1.158 -1.545 -0.678
O 2.399 0.067 2.757
N 0.137 1.235 3.682
C 0.279 2.333 1.464
H 2.576 -1.808 1.180
N -1.066 0.013 -4.799
C 0.397 1.794 0.040
H -1.286 2.774 -0.890
C 0.372 -0.112 1.578
H 1.577 -0.203 -1.718
H -0.545 -1.173 -2.432
H -0.252 1.315 -2.644
O -3.258 -0.217 -4.974
C -0.974 1.759 -0.643
C -2.634 -0.681 -6.083

Structure: N[C@H]1C[C@@H]2C[C@H](S(=O)(=O)c3nnco3)CC[C@@H]2[C@H]1N(O)CCO
'''
(end of the data)

As was the case with the initial installment of 'Guys Night Out', part II revolves around the rare time old friends share with one another. This week will mark the first time another close circle of my friends, from college no less, will convene since my wedding the preceding August. Well, that's not entirely true as three of the four musketeers gathered for an exceptional event this past February when the greatest NFL team of all time won another Super Bowl to add a fifth ring on their hand.
That extraordinary day aside though, the four amigos, Llama, Mike D, and Xman, and yours' truly, knowing one another a minimum of 25 years, haven't gathered to break bread or share a cold beverage since my last day of bachelorhood. A sad statement indeed.
When you stop and think about that declaration it is remarkable. It is noteworthy, for we invested ample time together from gradeschool through college and then upon graduation life as we knew it seemed to halt and that quality time was pulled in many other directions. It was at though the above-forementioned directions forced our time together to wain and concessions were made with that quality time.
Why then do we tend to distance ourselves from those who mean a great deal to us? Is it simply adulthood taking hold and forcing our hand acquiescing to our habitual routine? Or is it the fact that we grow up, older, and wiser and understand that those persons will in fact understand that we have moved forward with our own individual lives. That advancement doesn't mean we progress without our friends but simply beyond the times we gather. When age and maturity finally catch up, we are reminded our immortality has long since deserted us and we are merely older and hopefully wiser beings who need to reach out and share that time once again with those who supported us in our formative years.
Indeed, our buddies and close friends whom we have not forsaken but simply lost touch with over the years should always welcome us back with open arms.
But, it is our duty then to rekindle the moments shared with our friends to show them that we haven't lost that kinship but meerly set it aside to persue different goals.
This week our time together though brief and long overdue will serve notice that our future meetings will occur on a more regular basis.
So, I challenge you who read this to kindle those friendships again and reach out to those you haven't spoken to in quite a while. Why? Because it is "our" duty frankly to keep those friendships burning as we all grow older. For very soon we will be old and gray and reminiscing about old times and wishing we had invested more time and created more memories along the way.
Until next time...

1 comment:

[simulation data, not part of this text]
~~~
Conformers, computed (gas phase, atoms numbered as in the SMILES, hydrogens last, machine-learned potential, ±0.1 kcal/mol)

O/N=C\N1CCc2ccccc2C1:

conformer	shape	ΔE (kcal/mol)
1	H14-O1-N2-C3 179°; N2-C3-N4-C5 31°	0.00
2	H14-O1-N2-C3 179°; N2-C3-N4-C5 175°	0.56
3	H14-O1-N2-C3 -177°; N2-C3-N4-C5 -44°	0.72
4	H14-O1-N2-C3 -13°; N2-C3-N4-C5 -81°	3.60

O/N=C/N1CN[C@H]2CCCC[C@H]21:

conformer	shape	ΔE (kcal/mol)
1	H13-O1-N2-C3 179°; N2-C3-N4-C5 -15°; N6 on C7 equatorial; N4 on C12 axial	0.00
2	H13-O1-N2-C3 -180°; N2-C3-N4-C5 153°	0.66
3	H13-O1-N2-C3 179°; N2-C3-N4-C5 151°	0.67
4	H13-O1-N2-C3 -180°; N2-C3-N4-C5 -13°	0.74
5	H13-O1-N2-C3 -180°; N2-C3-N4-C5 -13°	0.75
~~~
The text goes on here.

Anonymous said...

I quite excited about an evening with you fellow losers. Our lives have, indeed, gone off in different directions (not too different, though), and whether they are exciting or not, they are OUR lives. Let's talk about them and bring up a few stories from the past. Looking forward to it.
